Request:
One line below contains "0.8463 0.1537". Quote it in full.

Material:
'''
## Crystal structures (computed, machine-learned potential, ±0.05 eV/atom)

CrCoP
Space group Pnma (No. 62), 12 atoms in the conventional cell
Cell: a = 5.764 Å, b = 3.521 Å, c = 6.655 Å
Cr ×4 at 0.4737 0.2500 0.3287
Co ×4 at 0.3568 0.2500 0.9361
P ×4 at 0.7363 0.2500 0.8759
Volume 33.8 Å³ per formula unit, formation energy -0.578 eV/atom

Bi2O3
Space group P2_1/c (No. 14), 20 atoms in the conventional cell
Cell: a = 5.826 Å, b = 8.132 Å, c = 7.502 Å, β = 113.16 °
Bi ×4 at 0.4589 0.4566 0.2243
Bi ×4 at 0.9758 0.3173 0.6401
O ×4 at 0.2338 0.4711 0.4911
O ×4 at 0.2646 0.4548 0.8715
O ×4 at 0.7243 0.3059 0.7925
Volume 81.7 Å³ per formula unit, formation energy -1.185 eV/atom

* * *

Crystal structures (calculated, ±0.7 kcal/mol per atom)

Cs2NaAsO4
Space group P2_1/m (No. 11), 16 atoms in the conventional cell
Cell: a = 6.009 Å, b = 6.107 Å, c = 8.217 Å, β = 92.30 °
Cs ×2 at 0.8335 0.2500 0.8114; neighbours 10 O at 3.00–3.57 Å
Cs ×2 at 0.2984 0.2500 0.5066; neighbours 9 O at 3.03–3.78 Å
Na ×2 at 0.6406 0.7500 0.9781; neighbours 5 O at 2.28–2.47 Å
As ×2 at 0.7856 0.2500 0.2407; neighbours 4 O at 1.69 Å
O ×4 at 0.3564 0.9726 0.8298; neighbours 1 As at 1.69 Å, 2 Na at 2.31–2.47 Å, 5 Cs at 3.16–3.78 Å
O ×2 at 0.9537 0.7500 0.8297; neighbours 1 As at 1.69 Å, 1 Na at 2.28 Å, 4 Cs at 3.10–3.17 Å
O ×2 at 0.2017 0.7500 0.5537; neighbours 1 As at 1.69 Å, 5 Cs at 3.00–3.14 Å
Volume 150.7 Å³ per formula unit, formation energy -370 kcal/mol

K2GeF6
Space group P-3m1 (No. 164), 9 atoms in the conventional cell
Cell: a = 5.569 Å, c = 4.582 Å
K ×2 at 0.3333 0.6667 0.6972; neighbours 12 F at 2.79–2.95 Å
Ge ×1 at 0.0000 0.0000 0.0000; neighbours 6 F at 1.79 Å
F ×6 at 0.8463 0.1537 0.7808; neighbours 1 Ge at 1.79 Å, 4 K at 2.79–2.95 Å
Volume 123.1 Å³ per formula unit, formation energy -626 kcal/mol
Same arrangement of atoms: K2ReF6, Cs2IrF6, Cs2ZrF6, Rb2GeF6

Na14Zn4Sc4Si5S7O48
Space group P1 (No. 1), 246 atoms in the conventional cell
Cell: a = 8.940 Å, b = 15.689 Å, c = 21.716 Å, α = 87.13 °, β = 89.77 °, γ = 89.82 °
Na: neighbours 6 to 9 O at 2.28–3.04 Å
Sc: neighbours 6 O at 1.91–2.42 Å
Zn: neighbours 4 to 5 O at 1.87–2.33 Å
Si: neighbours 4 O at 1.61–1.65 Å
S: neighbours 4 O at 1.44–1.50 Å
O: neighbours 0 to 1 Si at 1.61–1.65 Å, 0 to 1 Zn at 1.87–2.33 Å, 0 to 4 Na at 2.28–3.04 Å, 0 to 1 S at 1.44–1.50 Å, 0 to 1 Sc at 1.91–2.42 Å
Volume 1013.9 Å³ per formula unit, formation energy -4550 kcal/mol
'''

Reply:
F ×6 at 0.8463 0.1537 0.7808; neighbours 1 Ge at 1.79 Å, 4 K at 2.79–2.95 Å